Anna Reinhart Zwingli and the Swiss Reformation

Anna Reinhart Zwingli and the Swiss Reformation
Most Protestants know the story of Katharina Van Bora, Martin Luther’s wife. Many books and articles have been written about her and her impact on Luther’s life and consequently on the Reformation. Fewer people have heard about Anna Reinhart, wife of Ulrich Zwingli, although her contribution might have been just as great. This is probably due to the scarcity of information about her life.
Anna was a widow when she met Zwingli. Her first husband, Hans Meier von Knonau, was a nobleman who could have given Anna a comfortable life. But his family opposed his choice of seventeen-year-old Anna as a bride, due to her lower social status (she was an inn-keeper’s daughter). When the couple married secretly in 1504, Hans’s family disinherited him.
For a while, John maintained an important rank in society. In 1511, he was appointed to the Zurich city council, but a shortage of money forced him to join the Swiss army as a mercenary. In 1517, after a strenuous campaign, he returned home in poor health and died soon after, leaving Anna a widow with two daughters, Margaret and Agatha, and a son, Gerold.
Some reconciliation with Hans’s parents took place after his death, when Hans’s father, also named Gerold, saw his three-year-old namesake at a fish market and was immediately impressed by his good looks (he might have seen some resemblance). When he learned that the boy was his grandson, Gerold senior took him on his lap and cried.
Some time later, it was Gerold again who brought about another change in the family, when his love for God, gentle disposition, and desire to learn caught the attention of Ulrich Zwingli. At that time, Zwingli had just been called to the pulpit of the largest church in Zurich.
Anna attended the same church and her children benefited from the schooling the church offered. Attributing Gerold’s qualities to Anna’s care, Zwingli offered his services and became a father figure to the child, ensuring that he received a good education. In the meantime, Anna became increasingly attracted by Zwingli’s gospel messages.
Love blossomed, and Anna and Ulrich got married in 1522, when Ulrich was 38 and Anna about 35. Although Ulrich was convinced that marriage was biblically lawful for all, the medieval church had made it illicit for priests, so he kept his union with Anna secret until shortly before the birth of their daughter Regula in 1524, when he sealed the marriage in a public ceremony. It was the second time that Anna married against all mores, and each time she faced an uncertain future.
Zwingli was one of the first priests who embraced marriage after adhering to the Reformation, and this choice attracted a lot of criticism. While some whirled the common accusation that he could not contain his passions, others claimed that he had married Anna because Gerold, now older, had a good job with a steady salary. Zwingli was quick to hush that rumor.
Anna was also criticized for the fancy clothes she had been accustomed to wearing since marrying Hans. Dutifully, she began to wear plain clothes and stopped wearing jewelry. Soon, her humble disposition and her care for the poor and sick earned in her community the title of “apostolic Dorcas.”[1]
Anna assisted her husband in many ways. As other Reformers’ wives, she lightened his burdens and opened their home to visitors and refugees. She also helped him to stay safe during threats of assassination, and assisted him in the translation of the Bible in the local language, which he read to her every night. Together, they had four children: Regula, Wilhelm, Ulrich, and Anna (who died as an infant).
Once again, it was war that took Anna’s husband from her. This was during a battle between the Protestant and Catholic alliances in 1531 at Kappell. Zwingli had joined the battle both as combatant and as the army’s chaplain.
Anna was crushed at the news of Ulrich’s death. But her sorrow was multiplied when she heard a fuller account of those who had died on the battlefield. These included her brother, her son-in-law, her brother-in-law, her cousin, and her son Gerold, together with many of their friends. She repeated the prayer she had recited over and over during the battle: “Not my will, but Yours be done.”
Anna received many letters of comfort, but the greatest aid came from her husband’s successor, Heinrich Bullinger, and his wife Anna Adlischweiler. Heinrich was about seventeen years younger than Anna Zwingli and treated her as a mother, taking her and two of her children into his family.
But Anna’s sorrows were not over. Her son William died of the plague at age 15 while he was studying theology in Strasburg, and her own health continued to decline, making it difficult for her to leave the house. She died on 16 December 1538.
Bullinger commented on her death: “I desire no more happy end of life. She passed away softly, like a mild light, and went home to her Lord, worshipping, and commending us all to God. This remarkable woman's death was like her life - sweet, quiet, beautiful.”[2]
+++
## Relaxed crystal structure (computed, ±0.05 eV per atom)

### Er3Ru4Ge13
Space group Pm-3n (No. 223), 40 atoms in the conventional cell
Cell: a = 8.906 Å
Er ×6 at 0.5000 0.0000 0.2500; neighbours 12 Ge at 3.13–3.18 Å, 4 Ru at 3.15 Å, 2 Er at 4.45 Å
Ge ×2 at 0.0000 0.0000 0.0000
Ge ×24 at 0.3005 0.8537 0.0000; neighbours 2 Ru at 2.45 Å, 1 Ge at 2.61 Å, 3 Er at 3.13–3.18 Å
Ru ×8 at 0.2500 0.7500 0.2500; neighbours 6 Ge at 2.45 Å, 3 Er at 3.15 Å
Volume 353.2 Å³ per formula unit, formation energy -9.41 eV per formula unit
Same arrangement of atoms: Y3Rh4Ge13, Er3Ir4Si13, Nd3Ru4Ge13, Y3Ir4Ge13

## Relaxed crystal structures (±5 kJ/mol per atom)

NiPt12O16
Space group P-1 (No. 2), 29 atoms in the conventional cell
Cell: a = 5.577 Å, b = 5.594 Å, c = 11.142 Å, α = 89.58 °, β = 89.44 °, γ = 89.45 °
Ni ×1 at 0.5000 0.5000 0.5000; neighbours 6 O at 2.12–2.13 Å
Pt ×2 at 0.4883 0.9849 0.3749; neighbours 4 O at 1.98–2.00 Å
Pt ×2 at 0.4952 0.9992 0.8750; neighbours 4 O at 1.97 Å
Pt ×2 at 0.2541 0.5008 0.7482; neighbours 4 O at 1.97–2.04 Å
Pt ×2 at 0.2472 0.4848 0.2431; neighbours 4 O at 1.95–2.00 Å
Pt ×2 at 0.0093 0.7503 0.5049; neighbours 4 O at 1.98–2.01 Å
Pt ×2 at 0.0061 0.7502 0.0037; neighbours 4 O at 1.96 Å
O ×2 at 0.2726 0.7011 0.3844; neighbours 3 Pt at 2.00 Å, 1 Ni at 2.13 Å
O ×2 at 0.2515 0.7437 0.8751; neighbours 3 Pt at 1.97 Å
O ×2 at 0.7827 0.7878 0.6421; neighbours 3 Pt at 1.98–1.99 Å
O ×2 at 0.7727 0.7670 0.1373; neighbours 3 Pt at 1.97 Å
O ×2 at 0.7033 0.2654 0.3873; neighbours 3 Pt at 1.99–2.01 Å, 1 Ni at 2.13 Å
O ×2 at 0.7376 0.2535 0.8761; neighbours 3 Pt at 1.97 Å
O ×2 at 0.2715 0.2789 0.6039; neighbours 3 Pt at 2.00–2.04 Å, 1 Ni at 2.12 Å
O ×2 at 0.2564 0.2539 0.1123; neighbours 3 Pt at 1.95–1.98 Å
Volume 347.6 Å³ per formula unit, formation energy -1438 kJ/mol

Ag2MgO4
Space group P1 (No. 1), 14 atoms in the conventional cell
Cell: a = 6.016 Å, b = 6.080 Å, c = 6.276 Å, α = 91.94 °, β = 118.63 °, γ = 116.20 °
Mg ×1 at 0.0189 0.0461 0.0004; neighbours 4 O at 2.00–2.21 Å
Mg ×1 at 0.7511 0.6337 0.3659; neighbours 6 O at 2.04–2.13 Å
Ag ×1 at 0.5168 0.2225 0.7718; neighbours 4 O at 2.13–2.24 Å
Ag ×1 at 0.7446 0.1227 0.3704; neighbours 6 O at 1.99–2.08 Å
Ag ×1 at 0.2349 0.6185 0.8729; neighbours 6 O at 1.97–2.65 Å
Ag ×1 at 0.2574 0.6215 0.3848; neighbours 6 O at 1.97–2.70 Å
O ×1 at 0.6761 0.3501 0.5341; neighbours 3 Ag at 1.99–2.56 Å, 1 Mg at 2.05 Å
O ×1 at 0.8157 0.3871 0.1884; neighbours 3 Ag at 2.00–2.19 Å, 1 Mg at 2.11 Å
O ×1 at 0.2032 0.7945 0.6113; neighbours 3 Ag at 1.97–2.24 Å, 1 Mg at 2.06 Å
O ×1 at 0.1681 0.3164 0.6602; neighbours 4 Ag at 1.99–2.64 Å
O ×1 at 0.3038 0.9246 0.0859; neighbours 1 Mg at 2.01 Å, 3 Ag at 2.01–2.70 Å
O ×1 at 0.2856 0.4373 0.1368; neighbours 2 Ag at 2.00 Å, 2 Mg at 2.03–2.10 Å
O ×1 at 0.7044 0.8690 0.5819; neighbours 2 Ag at 2.03–2.08 Å, 2 Mg at 2.13–2.21 Å
O ×1 at 0.8194 0.9060 0.1852; neighbours 2 Mg at 2.00–2.04 Å, 2 Ag at 2.05–2.65 Å
Volume 85.9 Å³ per formula unit, formation energy -470 kJ/mol

Tb3GaO6
Space group Cmc2_1 (No. 36), 40 atoms in the conventional cell
Cell: a = 8.882 Å, b = 11.135 Å, c = 5.420 Å
Tb ×4 at 0.0000 0.1033 0.9231; neighbours 7 O at 2.27–2.44 Å
Tb ×8 at 0.6927 0.8946 0.9682; neighbours 7 O at 2.21–2.58 Å
Ga ×4 at 0.0000 0.3071 0.5012; neighbours 4 O at 1.83–1.87 Å
O ×4 at 0.0000 0.2845 0.1663; neighbours 1 Ga at 1.83 Å, 3 Tb at 2.36–2.41 Å
O ×4 at 0.0000 0.4604 0.6400; neighbours 1 Ga at 1.87 Å, 4 Tb at 2.53–2.58 Å
+++
Of her children, Ulrich followed in his father’s footsteps and became both a pastor and a professor of theology. He married one of Bullinger’s daughters, Anna. Regula, instead, resembled her mother, both in her looks and her piety (we have an idea of her good looks in a portrait by Hans Künstler Asper depicting her and her daughter Anna). After marrying Bullinger’s foster-son and successor Rudolf Gwalther, Regula supported him in his ministry like her mother had done with Zwingli, and was remembered in Zurich for her love and hospitality, particularly when many English Protestants arrived in Switzerland during the Marian persecution.
No writing by Anna Reinhart Zwingli has come down to us, but her life is a testimony of her courage, humility, love, and patience in affliction.
[1] James Isaac Good, Women of the Reformed Church, The Sunday School Board of the Reformed Church in the United Staes, 1901, 11
[2] Good, Women, 16)